+++
Geometry of CC(=O)NCSCCc1ccccc1, C11H15NOS (computed, gas phase, Å, at the energy minimum)

Rotational constants (GHz): 0.701, 0.598, 0.382

29
C11H15NOS
S 0.253 1.513 2.260
H -0.376 -3.017 0.012
H 0.627 3.653 1.360
H -0.383 -2.048 -2.911
H -0.637 -3.955 1.506
H 1.642 2.464 0.565
H -2.385 -1.329 -1.642
C -1.501 0.513 -0.988
C 0.625 2.661 0.908
C 0.031 -1.977 1.875
N 0.687 -1.008 1.172
C -1.506 -0.700 -1.671
H 1.650 -0.298 2.822
C 1.310 0.081 1.863
C 0.740 0.928 -1.736
C -0.381 1.342 -1.012
H -0.095 3.453 -0.941
O 0.059 -2.032 3.091
C -0.728 -2.978 1.041
H -1.781 -2.699 1.039
H 0.485 -0.907 0.191
H -1.361 2.856 0.122
C -0.363 2.642 -0.259
H 1.616 1.564 -1.774
H 1.620 -0.592 -2.966
C -0.382 -1.106 -2.381
H -2.372 0.817 -0.423
C 0.744 -0.287 -2.411
H 2.161 0.446 1.292
+++

Count the lines above that hold "gas".

1

Kidney cancer is also referred to as renal cancer. Most lethal urological cancer. Incidence is around 12 per 1 lakh population every year. More common among males with a male-to-female ratio of 3:2. Usually affects the age group of 50-70 years.
Causes of Kidney Cancer
Smoking is the most common risk factor for the development of kidney cancer. Approximately one-third of the total cases of kidney cancer are diagnosed due to smoking. Other risk factors include family history, obesity, exposure to carcinogens, petroleum products, asbestos, and a few drugs.
Symptoms of Kidney Cancer
The symptoms of kidney cancer are not exhibited clearly as the tumour is localised to the particular organ. Most are detected incidentally. Symptoms of advanced kidney cancers are only exhibited when there is blood in the urine, abdominal and flank pain, and flank mass. Less than 10% of the patients have been diagnosed with these symptoms. Visit KMC Hospital to learn about kidney transplantation in Mangalore.
Diagnosis of Kidney Cancer
The diagnostic approach for kidney cancer includes:
Physical examination
Imaging tests such as ultrasound, CT Urogram/MR Urogram.
Blood screenings
Liver function test/Renal function test
Treatment of Kidney Cancer
The following treatments are available for treating kidney cancer depending on the stage of the disease:
Surgery Like Partial/Radical Nephrectomy (Open/Laparoscopic/Robotic)
Targeted therapies/ Immunotherapy/ Cytoreductive Nephrectomy in advanced cancer
Consult an oncologist in Mangalore if you need treatment for kidney cancer.
Prevention of Kidney Cancer
Although kidney cancer cannot be prevented entirely, the risks can be reduced by adopting the following measures:
Quitting smoking.
Lowering the level of blood pressure.
Maintaining a healthy body weight.
Consumption of low-fat and low-carbohydrate foods such as fruits and vegetables.
Bladder cancer
Bladder cancer develops from urothelial cells that line the bladder. Bladder carcinoma is more prevalent in males. Most bladder cancer cases are diagnosed in the early stages, which can be cured. There are chances of a recurrence of bladder cancer. Therefore, patients require regular follow-ups and monitoring to treat the recurrence of bladder cancer.
Causes of Bladder Cancer
Bladder cancer mainly occurs due to smoking. Other risk factors that cause bladder cancer development include ageing, gender, exposure to chemicals, previous cancer treatment, chronic bladder inflammation, and family history.
Symptoms of Bladder Cancer
The common symptoms of bladder cancer include blood in urine, urgency/frequent urination, Unable to pass urine due to clot retention
Diagnosis of Bladder Cancer
The diagnostic approach for bladder cancer includes:
Physical examination.
Cystoscopy followed TURBT/tumor resection/tumor biopsy.
Urine cytology.
Imaging tests such as CT urogram /MR Urogram.
Treatment of Bladder Cancer
Following are the treatment options for treating bladder cancer depending on the stage of the disease :
Surgery: It includes Cystoscopy transurethral resection of bladder tumour (TURBT) or Radical Cystectomy followed by neo-bladder reconstruction/ ileal conduit.
Chemotherapy: It includes intra-vesical chemotherapy and systemic chemotherapy. Visit our urology hospital in Mangalore to learn more about chemotherapy procedures.
Radiation therapy
Targeted therapy
Prevention of Bladder Cancer
Following preventive measures are adopted for preventing bladder cancer development:
Quitting smoking.
Limiting the exposure to certain chemicals at the workplace.
Drinking more amount of water.
Consumption of more fruits and vegetables.